Request:
Repeat everything further down word for word.

Material:
Relaxed crystal structures (computed, from a machine-learned potential, ±3 kJ/mol per atom)

### LiSrAlF6
Space group P-31c (No. 163), 18 atoms in the conventional cell
Cell: a = 5.040 Å, c = 10.239 Å
Sr ×2; neighbours 6 F at 2.42 Å
Li ×2; neighbours 6 F at 2.00 Å
Al ×2; neighbours 6 F at 1.80 Å
F ×12; neighbours 1 Al at 1.80 Å, 1 Li at 2.00 Å, 1 Sr at 2.42 Å
Volume 112.6 Å³ per formula unit, formation energy -3394 kJ/mol
Same arrangement of atoms: LiCaCoF6, LiCaCrF6, DyCrTeO6, NdCrTeO6

### LiSrAlF6
Space group P2_1/c (No. 14), 36 atoms in the conventional cell
Cell: a = 5.002 Å, b = 10.182 Å, c = 8.324 Å, β = 90.64 °
Sr ×4; neighbours 11 F at 2.37–3.16 Å
Li ×4; neighbours 4 F at 1.83–1.92 Å
Al ×4; neighbours 6 F at 1.75–1.84 Å
F ×4; neighbours 1 Al at 1.75 Å, 2 Sr at 2.37–3.16 Å
F ×4; neighbours 1 Al at 1.84 Å, 1 Li at 1.89 Å, 2 Sr at 2.51–2.61 Å
F ×4; neighbours 1 Al at 1.80 Å, 1 Li at 1.85 Å, 1 Sr at 2.68 Å
F ×4; neighbours 1 Al at 1.77 Å, 1 Li at 1.83 Å, 1 Sr at 2.68 Å
F ×4; neighbours 1 Al at 1.80 Å, 3 Sr at 2.51–3.09 Å
F ×4; neighbours 1 Al at 1.84 Å, 1 Li at 1.92 Å, 2 Sr at 2.55–2.62 Å
Volume 106.0 Å³ per formula unit, formation energy -3384 kJ/mol

### MgAlF5
Space group Immm (No. 71), 14 atoms in the conventional cell
Cell: a = 3.497 Å, b = 6.099 Å, c = 7.311 Å
Mg ×2; neighbours 6 F at 1.88–2.14 Å
Al ×2; neighbours 6 F at 1.75–1.82 Å
F ×4; neighbours 1 Al at 1.82 Å, 2 Mg at 2.14 Å
F ×4; neighbours 1 Al at 1.77 Å, 1 Mg at 1.88 Å
F ×2; neighbours 2 Al at 1.75 Å
Volume 78.0 Å³ per formula unit, formation energy -2611 kJ/mol

### MgAlNF6
Space group Imma (No. 74), 36 atoms in the conventional cell
Cell: a = 6.886 Å, b = 8.466 Å, c = 8.877 Å
Mg ×4; neighbours 4 F at 1.88 Å
Al ×4; neighbours 6 F at 1.79–1.81 Å
N ×4; neighbours 1 F at 1.36 Å
F ×4; neighbours 2 Al at 1.81 Å
F ×4; neighbours 1 N at 1.36 Å
F ×16; neighbours 1 Al at 1.79 Å, 1 Mg at 1.88 Å
Volume 129.4 Å³ per formula unit, formation energy -2310 kJ/mol

### Na2MgAlF7
Space group Imma (No. 74), 44 atoms in the conventional cell
Cell: a = 7.004 Å, b = 9.926 Å, c = 7.278 Å
Na ×4; neighbours 8 F at 2.40–2.73 Å
Na ×4; neighbours 8 F at 2.20–2.67 Å
Mg ×4; neighbours 6 F at 1.94 Å
Al ×4; neighbours 6 F at 1.79–1.83 Å
F ×4; neighbours 2 Mg at 1.94 Å, 2 Na at 2.67 Å
F ×8; neighbours 1 Al at 1.83 Å, 3 Na at 2.20–2.40 Å
F ×16; neighbours 1 Al at 1.79 Å, 1 Mg at 1.95 Å, 2 Na at 2.52–2.73 Å
Volume 126.5 Å³ per formula unit, formation energy -3857 kJ/mol

### MgAlO2F5
Space group Imma (No. 74), 36 atoms in the conventional cell
Cell: a = 6.964 Å, b = 10.079 Å, c = 6.878 Å
Mg ×4; neighbours 4 F at 1.92 Å, 2 O at 2.26 Å
Al ×4; neighbours 6 F at 1.79–1.82 Å
O ×8; neighbours 1 Mg at 2.26 Å
F ×16; neighbours 1 Al at 1.79 Å, 1 Mg at 1.92 Å
F ×4; neighbours 2 Al at 1.82 Å
Volume 120.7 Å³ per formula unit, formation energy -2089 kJ/mol

* * *

## Polymorphs of MgTmS3 (computed, machine-learned potential, ±3 kJ/mol)

A) R-3, 110.1 Å³ per formula unit, relative energy 0.0 kJ/mol; a = 6.678 Å, c = 17.098 Å
   Tm (0.333, 0.667, 0.016): 6 S at 2.64–2.70 Å
   Mg (0.000, 0.000, 0.150): 6 S at 2.51–2.67 Å
   S (0.316, 0.011, 0.248): 2 Mg at 2.51–2.67 Å, 2 Tm at 2.64–2.70 Å
B) C2/m, 123.3 Å³ per formula unit, relative energy 47.0 kJ/mol; a = 7.621 Å, b = 11.332 Å, c = 6.621 Å, β = 120.4 °
   Tm (0.220, 0.000, 0.247): 6 S at 2.62–2.88 Å
   Mg (0.500, 0.162, 0.000): 6 S at 2.50–2.88 Å
   S (0.427, 0.349, 0.156): 2 Mg at 2.54–2.88 Å, 2 Tm at 2.62–2.88 Å

Reply:
Relaxed crystal structures (computed, from a machine-learned potential, ±3 kJ/mol per atom)

### LiSrAlF6
Space group P-31c (No. 163), 18 atoms in the conventional cell
Cell: a = 5.040 Å, c = 10.239 Å
Sr ×2; neighbours 6 F at 2.42 Å
Li ×2; neighbours 6 F at 2.00 Å
Al ×2; neighbours 6 F at 1.80 Å
F ×12; neighbours 1 Al at 1.80 Å, 1 Li at 2.00 Å, 1 Sr at 2.42 Å
Volume 112.6 Å³ per formula unit, formation energy -3394 kJ/mol
Same arrangement of atoms: LiCaCoF6, LiCaCrF6, DyCrTeO6, NdCrTeO6

### LiSrAlF6
Space group P2_1/c (No. 14), 36 atoms in the conventional cell
Cell: a = 5.002 Å, b = 10.182 Å, c = 8.324 Å, β = 90.64 °
Sr ×4; neighbours 11 F at 2.37–3.16 Å
Li ×4; neighbours 4 F at 1.83–1.92 Å
Al ×4; neighbours 6 F at 1.75–1.84 Å
F ×4; neighbours 1 Al at 1.75 Å, 2 Sr at 2.37–3.16 Å
F ×4; neighbours 1 Al at 1.84 Å, 1 Li at 1.89 Å, 2 Sr at 2.51–2.61 Å
F ×4; neighbours 1 Al at 1.80 Å, 1 Li at 1.85 Å, 1 Sr at 2.68 Å
F ×4; neighbours 1 Al at 1.77 Å, 1 Li at 1.83 Å, 1 Sr at 2.68 Å
F ×4; neighbours 1 Al at 1.80 Å, 3 Sr at 2.51–3.09 Å
F ×4; neighbours 1 Al at 1.84 Å, 1 Li at 1.92 Å, 2 Sr at 2.55–2.62 Å
Volume 106.0 Å³ per formula unit, formation energy -3384 kJ/mol

### MgAlF5
Space group Immm (No. 71), 14 atoms in the conventional cell
Cell: a = 3.497 Å, b = 6.099 Å, c = 7.311 Å
Mg ×2; neighbours 6 F at 1.88–2.14 Å
Al ×2; neighbours 6 F at 1.75–1.82 Å
F ×4; neighbours 1 Al at 1.82 Å, 2 Mg at 2.14 Å
F ×4; neighbours 1 Al at 1.77 Å, 1 Mg at 1.88 Å
F ×2; neighbours 2 Al at 1.75 Å
Volume 78.0 Å³ per formula unit, formation energy -2611 kJ/mol

### MgAlNF6
Space group Imma (No. 74), 36 atoms in the conventional cell
Cell: a = 6.886 Å, b = 8.466 Å, c = 8.877 Å
Mg ×4; neighbours 4 F at 1.88 Å
Al ×4; neighbours 6 F at 1.79–1.81 Å
N ×4; neighbours 1 F at 1.36 Å
F ×4; neighbours 2 Al at 1.81 Å
F ×4; neighbours 1 N at 1.36 Å
F ×16; neighbours 1 Al at 1.79 Å, 1 Mg at 1.88 Å
Volume 129.4 Å³ per formula unit, formation energy -2310 kJ/mol

### Na2MgAlF7
Space group Imma (No. 74), 44 atoms in the conventional cell
Cell: a = 7.004 Å, b = 9.926 Å, c = 7.278 Å
Na ×4; neighbours 8 F at 2.40–2.73 Å
Na ×4; neighbours 8 F at 2.20–2.67 Å
Mg ×4; neighbours 6 F at 1.94 Å
Al ×4; neighbours 6 F at 1.79–1.83 Å
F ×4; neighbours 2 Mg at 1.94 Å, 2 Na at 2.67 Å
F ×8; neighbours 1 Al at 1.83 Å, 3 Na at 2.20–2.40 Å
F ×16; neighbours 1 Al at 1.79 Å, 1 Mg at 1.95 Å, 2 Na at 2.52–2.73 Å
Volume 126.5 Å³ per formula unit, formation energy -3857 kJ/mol

### MgAlO2F5
Space group Imma (No. 74), 36 atoms in the conventional cell
Cell: a = 6.964 Å, b = 10.079 Å, c = 6.878 Å
Mg ×4; neighbours 4 F at 1.92 Å, 2 O at 2.26 Å
Al ×4; neighbours 6 F at 1.79–1.82 Å
O ×8; neighbours 1 Mg at 2.26 Å
F ×16; neighbours 1 Al at 1.79 Å, 1 Mg at 1.92 Å
F ×4; neighbours 2 Al at 1.82 Å
Volume 120.7 Å³ per formula unit, formation energy -2089 kJ/mol

* * *

## Polymorphs of MgTmS3 (computed, machine-learned potential, ±3 kJ/mol)

A) R-3, 110.1 Å³ per formula unit, relative energy 0.0 kJ/mol; a = 6.678 Å, c = 17.098 Å
   Tm (0.333, 0.667, 0.016): 6 S at 2.64–2.70 Å
   Mg (0.000, 0.000, 0.150): 6 S at 2.51–2.67 Å
   S (0.316, 0.011, 0.248): 2 Mg at 2.51–2.67 Å, 2 Tm at 2.64–2.70 Å
B) C2/m, 123.3 Å³ per formula unit, relative energy 47.0 kJ/mol; a = 7.621 Å, b = 11.332 Å, c = 6.621 Å, β = 120.4 °
   Tm (0.220, 0.000, 0.247): 6 S at 2.62–2.88 Å
   Mg (0.500, 0.162, 0.000): 6 S at 2.50–2.88 Å
   S (0.427, 0.349, 0.156): 2 Mg at 2.54–2.88 Å, 2 Tm at 2.62–2.88 Å